/*
Conformers of COC(=O)[C@@H]1[C@@H]2CN[C@H](SCS)[C@@H](Br)[C@]2(N)[C@@H](Cl)C[C@@]1(F)C#N, computed (gas phase, atoms numbered as in the SMILES, hydrogens last, machine-learned potential, ±0.1 kcal/mol)

conformer: shape, ΔE (kcal/mol)
1: C1-O2-C3-O4 0°; O2-C3-C5-C6 -54°; N8-C9-S10-C11 65°; C9-S10-C11-S12 175°; S10-C11-S12-H35 -64°, 0.00
2: C1-O2-C3-O4 1°; O2-C3-C5-C6 -50°; N8-C9-S10-C11 -57°; C9-S10-C11-S12 174°; S10-C11-S12-H35 -64°, 0.30
3: C1-O2-C3-O4 -1°; O2-C3-C5-C6 153°; N8-C9-S10-C11 -54°; C9-S10-C11-S12 94°; S10-C11-S12-H35 -177°, 0.80
4: C1-O2-C3-O4 -1°; O2-C3-C5-C6 155°; N8-C9-S10-C11 145°; C9-S10-C11-S12 -170°; S10-C11-S12-H35 63°, 1.67
5: C1-O2-C3-O4 0°; O2-C3-C5-C6 -56°; N8-C9-S10-C11 165°; C9-S10-C11-S12 -70°; S10-C11-S12-H35 158°, 2.23
*/

How many lines further up contain "numbered"?

1

Bringing Egypt one step closer to achieving its transitional roadmap, on March 8, 2014, the Presidency issued the final version of its Presidential Elections Law. Although a date for the elections has not yet been set, the law clarifies a number of important requirements and guidelines for presidential candidates, as well as the nomination and election process.
The law requires that all presidential candidates be Egyptian, at least 40 years old, and a college graduate who has completed or is exempt from military service and fully enjoys his or her civil and political rights. Candidates cannot have been sentenced in a felony case or crime related to morality or dishonesty; they cannot have a physical or mental illness that prevents them from pursuing the duties of the president. Finally, candidates must have been born to Egyptian parents; the candidate, his/her spouse, and his/her children may not hold or have held any citizenship other than Egyptian. Although not yet amended, reports that the Political Rights Law may be amended for a second time to strip those referred to trial in criminal courts or those in custody pending trial and subject to conviction, of their political rights (including the right to run for president) have surfaced, effectively adding yet another requirement for presidential candidacy and banning individuals like former President Hosni Mubarak, Mohamed Morsi, and a number of imprisoned Muslim Brotherhood leaders and revolutionary activists from the political scene.
Interested candidates must collect the signatures of at least twenty members of Parliament or 25,000 voting citizens from at least fifteen different governorates (with a minimum of at least 1,000 from each governorate). Under Egypt’s current circumstances, the latter is the only option available to candidates in the absence of a parliament. In addition to submitting these signatures, candidates must also present a birth certificate, college degree, proof of citizenship, criminal record, certificate of military draft completion, financial disclosure form, and medical examination to establish their eligibility.
The law sets forth the Presidential Elections Commission (PEC) as the body to monitor and logistically run elections. The Commission is headed by the head of the Supreme Constitutional Court and is made up of the head of the Cairo Appeals Court, the longest-serving deputy of the Supreme Constitutional Court, the longest-serving deputy of the Appeals Court, and the longest-serving deputy of the State Council. The PEC is an independent body with its own budget; its decisions must be approved by a majority of at least three members, are final, and cannot be appealed, raising questions on the expansive power granted to the body and leaving many in disagreement on the matter. Explaining the new provision, President Adly Mansour’s legal advisor Ali Awad noted that it is important to prevent delays during this transitional period; thus, making appeals problematic. Furthermore, he stated that while the Constitution allows administrative appeals, the decisions of the PEC are judicial and thus not subject to this same provision. Despite all of this, presidential candidates will still be allowed to submit complaints to the PEC if their candidacies are rejected and/or file appeals with the Supreme Constitutional Court on relevant matters.
As per the law, the duties of the PEC include maintaining voter lists, facilitating the nomination process, vetting the proposed presidential candidates, facilitating the campaign period, announcing the dates for voting, facilitating the involvement of the media and civil society groups in election monitoring, sorting through votes, and announcing the final election results.
On the issue of campaigning, the law states that all campaign materials must refrain from interfering in the private lives of candidates, threatening national unity, using religious slogans to distinguish between citizens, resorting to violence, presenting gifts or money to ascertain votes, using public buildings and transportation, spending public funds, writing or drawing on buildings, and placing flyers on locations not approved by the PEC. The law also notes that state-owned media entities have a duty to provide all candidates with an equal chance to present their campaigns and platforms. Although the media is permitted to cover the results of polls and surveys conducted by independent entities before the election takes place, it may not do so within five days of the election date.
A campaign spending limit of EGP20 million is set for each candidate and EGP5 million in the case of runoffs; in the 2012 elections, the spending limit was EGP10 million and EGP2 million respectively. The law also states that no candidate may receive a donation from an individual person that would amount to more than 2 percent of the spending limit; donations may not be accepted from non-Egyptians, foreign countries, international organizations, or foreign entities. Campaign finances must be managed in a bank account, the details of which are made publicly available.
The law also lays out very specific details regarding the actual voting process and subsequent vote count. Vote results must be announced within 5 days of receipt of vote tallies from polling stations and centers. The victor in a presidential race must win by an absolute majority of valid votes. If no candidate receives an absolute majority, a runoff will take place. If only one candidate is contesting the presidential elections, he or she must receive the votes of at least 5 percent of all eligible voters. With rumblings that Hamdeen Sabbahy may withdraw his candidacy and uncertainties about the other names in the pool including Sami Anan and Murtada Mansour, this unseemingly relevant clause may very well come into effect if Field Marshal Abdel Fattah al-Sisi ends up being the only candidate to contest the election.
Ultimately, Egypt’s Presidential Elections Law, which replaces its 2005 predecessor (which allowed multicandidate elections for the first time), addresses the multiple levels of preparation and implementation involved in a presidential election. The articles of the law invoke the various complications that Egypt has contended with in previous elections, including but limited to the use of religious slogans, vote buying and fraud, and campaign spending limits. In a tense political environment that is witnessing the rise of one remarkably popular candidate that stands from among the rest, it will certainly be interesting to observe how implementation of the law plays out.